In love with social

In love with social?

Can a simple outfit create in others the same reactions as the emojis printed on it. Not only can, it always does. When wearing something we see in the expression on the faces of others all kinds of emojis – smilies, grins or even shock. :). Sometimes a very simple outfit can make a great impression – both in person or on a photo, while a luxury one not so much. Of course sometimes the opposite is also true. It is essential carefully to combine the clothes with each situation, time, location and most importantly our mood. Because our face, smile and expression are our live emojis – they make us loved, liked and in love with social.

I am also in love with social – being in contact with many people, showing them my views and combining outfits that also express my mood and feelings, with emojis or not, but always in a fashionway.

Photography by Marg Basarova

Emojis fashion trend is everywhere

Nowadays we text more than talk and each conversation is full of many emojis, showing various expressions. I don’t know if they are stupid or not – people love them, and they become more and more popular, even in the fashion industry. We see more and more often outfits with emojis. The industry absorbs those emoticons and many designers are now offering cool outfits. I find this really great and stylish because a shirt, top or pants printed with emojis can be worth more than a thousand words :). Emojis on your clothes can’t compare to a regular conversation, but can still express meaning and your mood – in a way they can “speak” your feelings forward and why not in a trendy fashionway!

So, this is my feeling at the beach, wearing one of my favorite emoji tops – emotional, smiling, cool and trendy!

Photography by Marg Basarova

Little white lace dress

Little white lace dress

Summer, sun, white fun…

A little white lace dress for the sunny days – this is one of my favorite must have outfits with high heel. The combination of floral, lace and white is an unwritten symbol of the summer days. Lace makes me feel always great and looks amazing on a dress.

White dresses have always been key players in many wardrobes not only for the summer or for special occasions but also for every day.

# Relaxed crystal structures (computed, ±0.03 eV/atom)

Li2CuF5
Space group Pnma (No. 62), 32 atoms in the conventional cell
Cell: a = 7.046 Å, b = 5.205 Å, c = 9.348 Å
Li ×4 at 0.0621 0.7500 0.7224; neighbours 4 F at 1.89–2.22 Å
Li ×4 at 0.0853 0.7500 0.4253; neighbours 5 F at 1.81–2.05 Å
Cu ×4 at 0.1811 0.7500 0.0464; neighbours 6 F at 1.82–1.89 Å
F ×4 at 0.0000 0.0000 0.0000; neighbours 2 Cu at 1.87 Å
F ×4 at 0.1000 0.7500 0.2316; neighbours 1 Li at 1.81 Å, 1 Cu at 1.82 Å
F ×8 at 0.1389 0.5013 0.5836; neighbours 1 Cu at 1.85 Å, 3 Li at 1.91–2.05 Å
F ×4 at 0.2353 0.2500 0.3545; neighbours 2 Li at 1.89–2.22 Å, 1 Cu at 1.89 Å
Volume 85.7 Å³ per formula unit, formation energy -2.266 eV/atom

---

Li2Cu2F7
Space group C2/m (No. 12), 44 atoms in the conventional cell
Cell: a = 11.828 Å, b = 6.944 Å, c = 7.056 Å, β = 124.13 °
Li ×4 at 0.7500 0.2500 0.5000; neighbours 4 F at 2.18–2.28 Å
Li ×2 at 0.5000 0.5000 0.0000; neighbours 4 F at 2.20–2.35 Å
Li ×2 at 0.5000 0.5000 0.5000; neighbours 2 F at 1.99 Å
Cu ×2 at 0.0000 0.5000 0.0000; neighbours 6 F at 1.90–2.18 Å
Cu ×4 at 0.7500 0.2500 0.0000; neighbours 6 F at 1.88 Å
Cu ×2 at 0.0000 0.5000 0.5000; neighbours 6 F at 1.85–1.89 Å
F ×8 at 0.8691 0.3004 0.9093; neighbours 2 Cu at 1.88–1.90 Å
F ×8 at 0.8857 0.2976 0.3112; neighbours 2 Cu at 1.88 Å
F ×4 at 0.0994 0.5000 0.3705; neighbours 2 Cu at 1.85–2.18 Å, 2 Li at 2.28 Å
F ×4 at 0.6779 0.5000 0.9439; neighbours 2 Cu at 1.88 Å, 1 Li at 2.35 Å
F ×4 at 0.3848 0.5000 0.6235; neighbours 4 Li at 1.99–2.20 Å
Volume 119.9 Å³ per formula unit, formation energy -2.116 eV/atom

---

Li4CuF5
Space group I4/m (No. 87), 20 atoms in the conventional cell
Cell: a = 6.590 Å, c = 4.042 Å
Li ×8 at 0.3079 0.1064 0.5000; neighbours 6 F at 1.93–2.15 Å
Cu ×2 at 0.0000 0.0000 0.0000; neighbours 6 F at 2.02–2.26 Å
F ×8 at 0.3819 0.8228 0.5000; neighbours 5 Li at 1.93–2.10 Å, 1 Cu at 2.26 Å
F ×2 at 0.0000 0.0000 0.5000; neighbours 2 Cu at 2.02 Å, 4 Li at 2.15 Å
Volume 87.8 Å³ per formula unit, formation energy -2.744 eV/atom
Same arrangement of atoms: CdMn4S5, NaLi4Cl5, SrEu4O5, MnFe4O5

---

Li4CuF7
Space group P-1 (No. 2), 24 atoms in the conventional cell
Cell: a = 5.080 Å, b = 6.453 Å, c = 8.271 Å, α = 73.10 °, β = 74.30 °, γ = 82.91 °
Li ×2 at 0.1700 0.2540 0.0767; neighbours 4 F at 1.82–1.88 Å
Li ×2 at 0.6275 0.0334 0.2349; neighbours 4 F at 1.76–1.92 Å
Li ×2 at 0.6812 0.4689 0.3268; neighbours 6 F at 1.79–2.22 Å
Li ×2 at 0.1922 0.2949 0.4513; neighbours 5 F at 1.78–2.35 Å
Cu ×2 at 0.2053 0.7103 0.1984; neighbours 6 F at 1.85–1.92 Å
F ×2 at 0.1430 0.8013 0.9769; neighbours 1 Cu at 1.86 Å, 2 Li at 1.86–1.92 Å
F ×2 at 0.5668 0.6259 0.1158; neighbours 2 Li at 1.82–1.95 Å, 1 Cu at 1.85 Å
F ×2 at 0.0769 0.4304 0.2314; neighbours 3 Li at 1.88–1.99 Å, 1 Cu at 1.92 Å
F ×2 at 0.5368 0.2133 0.3670; neighbours 3 Li at 1.76–1.79 Å
F ×2 at 0.3058 0.9835 0.1853; neighbours 2 Li at 1.86 Å, 1 Cu at 1.86 Å
F ×2 at 0.8415 0.7811 0.3047; neighbours 3 Li at 1.88–2.21 Å, 1 Cu at 1.88 Å
F ×2 at 0.2590 0.5958 0.4260; neighbours 1 Cu at 1.89 Å, 4 Li at 1.95–2.35 Å
Volume 124.7 Å³ per formula unit, formation energy -2.597 eV/atom

-----

## Relaxed crystal structures (calculated, from a machine-learned potential, ±0.05 eV/atom)

### CoDy2MnO6
Space group P2_1/c (No. 14), 20 atoms in the conventional cell
Cell: a = 5.220 Å, b = 5.583 Å, c = 8.917 Å, β = 125.02 °
Dy ×4 at 0.2299 0.4262 0.2494; neighbours 9 O at 2.25–3.10 Å
Mn ×2 at 0.5000 0.5000 0.0000; neighbours 6 O at 1.90–2.06 Å
-- end --

I need to lighten up my looks – that’s why I always wear white with pleasure and make my summer days brighter.

Photography by Marg Basarova

Pasted in at this point: calculated results
=====
## Crystal structure (calculated, ±0.03 eV per atom)

### CuFe2V3O12
Space group P-1 (No. 2), 36 atoms in the conventional cell
Cell: a = 6.537 Å, b = 8.084 Å, c = 9.782 Å, α = 106.19 °, β = 103.38 °, γ = 102.41 °
V ×2 at 0.2292 0.1675 0.7584; neighbours 4 O at 1.66–1.82 Å
V ×2 at 0.4102 0.2317 0.3823; neighbours 4 O at 1.65–1.78 Å
V ×2 at 0.8753 0.3820 0.1617; neighbours 4 O at 1.58–1.79 Å
Fe ×2 at 0.9540 0.2952 0.4863; neighbours 6 O at 1.81–2.22 Å
Fe ×2 at 0.6305 0.5657 0.9029; neighbours 6 O at 1.93–2.13 Å
Cu ×2 at 0.7504 0.2414 0.7317; neighbours 5 O at 1.89–2.29 Å
O ×2 at 0.8199 0.0505 0.3335; neighbours 1 V at 1.66 Å, 1 Fe at 1.98 Å
O ×2 at 0.2162 0.2030 0.9332; neighbours 1 V at 1.68 Å, 1 Fe at 1.96 Å
O ×2 at 0.0091 0.2407 0.6644; neighbours 1 V at 1.82 Å, 1 Fe at 1.89 Å, 1 Cu at 1.95 Å
O ×2 at 0.3273 0.0096 0.3029; neighbours 1 V at 1.65 Å, 1 Cu at 1.89 Å
O ×2 at 0.4881 0.2881 0.7664; neighbours 1 V at 1.73 Å, 1 Cu at 1.92 Å, 1 Fe at 2.13 Å
O ×2 at 0.6798 0.2946 0.5100; neighbours 1 V at 1.78 Å, 1 Fe at 1.86 Å, 1 Cu at 2.29 Å
O ×2 at 0.8331 0.1748 0.0737; neighbours 1 V at 1.58 Å
O ×2 at 0.8786 0.4966 0.8542; neighbours 1 V at 1.76 Å, 1 Fe at 1.94 Å, 1 Cu at 1.95 Å
O ×2 at 0.2290 0.2968 0.4795; neighbours 1 V at 1.76 Å, 1 Fe at 1.81 Å
O ×2 at 0.9142 0.4211 0.3565; neighbours 1 V at 1.79 Å, 2 Fe at 1.84–2.22 Å
O ×2 at 0.3399 0.5442 0.9265; neighbours 1 V at 1.78 Å, 2 Fe at 1.94–2.09 Å
O ×2 at 0.4202 0.3299 0.2521; neighbours 1 V at 1.68 Å, 1 Fe at 1.93 Å
Volume 230.4 Å³ per formula unit, formation energy -33.66 eV per formula unit

## Crystal structures (±0.05 eV/atom)

CaZr4P6O24
Space group R-3 (No. 148), 105 atoms in the conventional cell
Cell: a = 8.797 Å, c = 22.582 Å
Ca ×3 at 0.6667 0.3333 0.8333; neighbours 6 O at 2.44 Å
Zr ×6 at 0.6667 0.3333 0.9819; neighbours 6 O at 2.01–2.14 Å
Zr ×6 at 0.3333 0.6667 0.8060; neighbours 6 O at 2.04–2.09 Å
P ×18 at 0.0401 0.3843 0.9137; neighbours 4 O at 1.52–1.54 Å
O ×18 at 0.9907 0.8025 0.6961; neighbours 1 P at 1.53 Å, 1 Zr at 2.01 Å
O ×18 at 0.8477 0.3425 0.9166; neighbours 1 P at 1.54 Å, 1 Zr at 2.14 Å, 1 Ca at 2.44 Å
O ×18 at 0.2891 0.4523 0.7576; neighbours 1 P at 1.52 Å, 1 Zr at 2.04 Å
O ×18 at 0.8354 0.0458 0.8063; neighbours 1 P at 1.52 Å, 1 Zr at 2.09 Å
Volume 504.4 Å³ per formula unit, formation energy -3.117 eV/atom

Li2O2
Space group P6_3/mmc (No. 194), 8 atoms in the conventional cell
Cell: a = 3.102 Å, c = 7.575 Å
Li ×2 at 0.0000 0.0000 0.0000; neighbours 6 O at 2.12 Å
Li ×2 at 0.3333 0.6667 0.2500; neighbours 6 O at 1.95 Å
O ×4 at 0.3333 0.6667 0.6492; neighbours 1 O at 1.53 Å, 6 Li at 1.95–2.12 Å
Volume 31.6 Å³ per formula unit, formation energy -1.631 eV/atom

RbWSbO6
Space group Ima2 (No. 46), 36 atoms in the conventional cell
Cell: a = 7.137 Å, b = 10.101 Å, c = 7.446 Å
Rb ×4 at 0.2500 0.8634 0.5442; neighbours 15 O at 2.93–3.70 Å
Sb ×4 at 0.5000 0.0000 0.9940; neighbours 6 O at 1.94–1.97 Å
W ×4 at 0.7500 0.7611 0.2769; neighbours 6 O at 1.77–2.21 Å
O ×4 at 0.7500 0.4240 0.4911; neighbours 2 Sb at 1.94 Å, 2 Rb at 2.93–3.38 Å
O ×4 at 0.7500 0.8189 0.5009; neighbours 2 W at 1.77–2.21 Å, 3 Rb at 3.23–3.61 Å
O ×8 at 0.0626 0.1276 0.1841; neighbours 1 W at 1.88 Å, 1 Sb at 1.97 Å, 2 Rb at 3.43–3.49 Å
O ×8 at 0.4370 0.1293 0.8064; neighbours 1 W at 1.90 Å, 1 Sb at 1.96 Å, 3 Rb at 2.97–3.70 Å
Volume 134.2 Å³ per formula unit, formation energy -2.073 eV/atom

Li4Mn3NbP4O16
Space group Pm (No. 6), 28 atoms in the conventional cell
=====
The text goes on here.

Do you like floral designs and motifs?

Do you like flowers?

My answer to this question is a “YES” with big letters, because flowers are making me bloom, they are making me feel better and happier – like a medicine for the soul. Isn’t it great to receive flowers, to see flowers all around, to have many flowers in the garden and to wear clothes with them? Floral patterns, design and decoration give me energy and add color my days – they make me feel like a flower in a garden. And what is better than feeling like a blooming flower?

After women – flowers are the most lovely thing God has given the world (Christian Dior).

Photography by Marg Basarova

Pink Love

My grandmother was a tailor. Since those days when i was little, trying to steal every leftover piece of cloth from her to make a new dress for my dolls, pink has been one of my favourite colors.

Why pink? Because pink is girlish, pink is sweet and tender.

That is why I decided my first post to be inspired by my childhood, just like my newly born blog. Back then, it was hard to have what you liked to in your wardrobe, even not impossible, as the system was like that in the country where I lived – only select models were available in the shops – no choice of color, model or style. But I was always secretly dreaming of having one day a wardrobe full of nice dresses, full of colors and of course also pink. Now, a grown up, I have what I wanted and my profession helps me with that. Pink remained my passion, no matter if in or out of fashion.

Colors are transient – some are in fashion, some come out of, but the color you like, is the one in which you look your best. For me – that is my pink love.

Photography by Marg Basarova